Omelia Pahalchuk's Wild Adventure with a Hairy Situation

By [Your Name]
Have you ever found yourself in a situation so ludicrous that it borders on the absurd? My friend Omelia Pahalchuk recently shared an experience that left me in stitches and made me question the boundaries of human misfortune.
It all began on a seemingly ordinary evening as Omelia ran a brush through her dark and voluminous hair. Little did she know that fate had a peculiar encounter in store for her. As the brush danced across her scalp, it encountered a particularly stubborn knot that refused to yield. With renewed determination, Omelia applied more force, hoping to tame the rebellious strand.
But fate, it seemed, had other plans. With a resounding *snap*, the brush handle snapped in two, leaving Omelia with a sharp end protruding from her hair. A wave of panic washed over her as she frantically tried to remove the offending object. To her dismay, the remaining strands became entangled, creating an ever-tightening Gordian knot.
As she struggled, the situation grew more comical by the minute. Omelia's once-elegant locks now resembled a bird's nest, with the sharp end of the brush poking out like a beak. The knot tightened relentlessly, transforming her head into a bizarre spectacle.
Desperate, Omelia called her neighbor, a retired hairdresser, for assistance. Together, they embarked on a mission to unravel the tangled enigma. Armed with conditioner, scissors, and a healthy dose of laughter, they spent the next hour attempting to free Omelia from her predicament.
With each attempt, the knot seemed to mock them with its unyielding grip. The tangled strands defied all logic and reason, leaving Omelia looking like a cross between a punk rock icon and a cartoon character. Laughter echoed through the apartment as they stumbled and fumbled, their spirits somehow unbroken.
Finally, after what felt like an eternity, they managed to snip away the stubborn knot, liberating Omelia from her hair-raising ordeal. As they marveled at the mangled mess, Omelia couldn't help but erupt in a fit of laughter.
Omelia's Lessons Learned:
  • Avoid using cheap hairbrushes.
  • Never underestimate the power of a good conditioner.
  • Surround yourself with friends who will laugh with you, not at you.
-- calculated results --
<<<
Geometry, computed (isolated molecules, Å, at the energy minimum)

18
C4H8O3S3
H 0.362 -0.627 -1.466
H -2.299 -0.411 2.096
H -2.464 2.334 0.010
S 1.894 -0.172 0.353
H 2.070 -0.452 -2.015
H 0.537 -2.115 0.373
S -1.072 1.754 -1.818
C 1.603 -1.938 0.501
C 1.286 -0.059 -1.367
C -1.539 1.762 -0.078
H 2.188 -2.466 -0.250
H 1.925 -2.231 1.497
O 0.903 0.495 1.233
O -1.595 -0.670 -0.055
O -2.224 0.488 1.755
C -1.763 0.384 0.500
H -0.769 2.257 0.511
S 0.956 1.667 -1.781
SMILES: C[S@](=O)CSSCC(=O)O

-----

Computed positions (bohr), displacements from the relaxed shape (bohr), forces (hartree/bohr, ±0.00018) and work on the way back, half of force times distance (hartree), distorted molecules. Atoms in the order of the SMILES, hydrogens last

FC(F)c1ccc(C(F)F)o1:

15
positions, displacements, forces, work
F 1.484 -1.711 5.977 0.048 -0.012 -0.024 0.0023 0.0003 0.0029 0.0000
C -0.171 -2.284 4.118 0.042 -0.020 -0.014 -0.0337 0.0266 0.0158 0.0011
F 0.022 -4.733 3.642 -0.016 0.032 0.034 0.0034 -0.0218 -0.0068 0.0005
C 0.439 -0.700 1.891 0.030 0.014 0.012 -0.0219 -0.0173 -0.0024 0.0005
C 2.402 0.763 1.325 0.026 -0.054 0.022 -0.0090 0.0216 -0.0271 0.0010
C 1.853 1.823 -1.135 -0.020 0.058 0.045 0.0040 -0.0120 -0.0099 0.0006
C -0.329 0.691 -1.877 0.034 -0.041 0.003 -0.0126 0.0186 -0.0175 0.0006
C -1.988 0.917 -4.228 -0.060 -0.041 -0.030 0.0303 0.0281 0.0271 0.0019
F -4.124 2.194 -3.704 -0.031 -0.053 -0.004 -0.0064 -0.0010 0.0024 -0.0001
F -0.692 2.337 -5.934 -0.069 0.049 0.011 -0.0025 -0.0085 -0.0016 0.0001
O -1.303 -0.755 -0.046 -0.008 0.040 -0.006 0.0072 -0.0132 0.0171 0.0003
H -2.171 -1.917 4.836 -0.041 0.045 0.019 0.0257 -0.0040 -0.0085 0.0007
H 3.909 1.247 2.493 -0.063 0.030 0.001 0.0210 0.0027 0.0160 0.0006
H 2.986 3.022 -2.345 -0.017 -0.013 -0.057 -0.0014 -0.0012 0.0071 0.0002
H -2.454 -0.881 -4.951 0.007 -0.022 0.050 -0.0064 -0.0188 -0.0146 0.0002

Sum of the work: 0.0082 hartree. Energy above the relaxed shape: 0.0082 hartree

C=C(C)[C@H](Br)CCCN:

23
positions, displacements, forces, work
C -5.199 1.814 -0.579 0.000 0.000 0.000 0.0006 0.0007 -0.0004 0.0000
C -2.805 2.291 0.061 0.000 0.000 0.000 -0.0005 -0.0001 0.0000 0.0000
C -1.149 4.057 -1.406 0.000 0.000 0.000 0.0001 -0.0002 -0.0003 0.0000
C -1.676 0.974 2.296 0.000 0.000 0.000 -0.0006 -0.0009 -0.0008 0.0000
Br -1.096 3.474 5.011 0.000 0.000 0.000 0.0003 -0.0004 -0.0003 0.0000
C 0.803 -0.375 1.768 0.000 0.000 0.000 0.0081 -0.0044 -0.0017 0.0000
C 0.477 -2.435 -0.220 0.000 0.000 0.000 0.0024 -0.0188 -0.0154 0.0000
C 2.860 -4.070 -0.860 -0.044 -0.175 -0.168 0.0346 0.1329 0.1392 0.0241
N 4.869 -2.229 -1.695 0.000 0.000 0.000 -0.0083 -0.0220 -0.0157 0.0000
H -6.057 2.708 -2.204 0.000 0.000 0.000 0.0000 0.0000 0.0002 0.0000
H -6.352 0.527 0.511 0.000 0.000 0.000 -0.0003 -0.0004 0.0003 0.0000
H -2.233 5.024 -2.860 0.000 0.000 0.000 0.0001 -0.0001 0.0001 0.0000
H -0.307 5.466 -0.160 0.000 0.000 0.000 0.0000 0.0001 -0.0001 0.0000
H 0.394 3.037 -2.320 0.000 0.000 0.000 0.0000 0.0001 0.0001 0.0000
H -3.045 -0.316 3.120 0.000 0.000 0.000 -0.0001 -0.0001 0.0000 0.0000
H 1.497 -1.195 3.529 0.000 0.000 0.000 0.0001 0.0002 0.0004 0.0000
H 2.199 1.011 1.149 0.000 0.000 0.000 -0.0004 -0.0002 0.0003 0.0000
H -0.150 -1.601 -1.999 0.000 0.000 0.000 -0.0022 0.0013 0.0005 0.0000
H -0.993 -3.750 0.393 0.000 0.000 0.000 -0.0030 0.0013 0.0005 0.0000
H 2.543 -5.350 -2.102 0.000 0.000 0.000 -0.0197 -0.0829 -0.0842 0.0000
H 3.467 -4.864 1.054 0.000 0.000 0.000 -0.0081 -0.0037 -0.0261 0.0000
>>>
  • Life is too short to take yourself too seriously, even when you're stuck with a brush in your hair.
Pasted in at this point: a table of results
'''
**Bonds broken and formed, computed (gas phase, 298.15 K, bond dissociation enthalpies in kJ/mol, ±2 kJ/mol)**

CN(CS(C)(=O)=O)C(=O)CCl + chloromethane, CCl → methane, C + CN(C(=O)CCl)C(Cl)S(C)(=O)=O
Broken: H-C in CN(CS(C)(=O)=O)C(=O)CCl 406.7, C-Cl in chloromethane, CCl 349.7
Formed: H-C in methane, C 438.0, C-Cl in CN(C(=O)CCl)C(Cl)S(C)(=O)=O 318.3
ΔH = 756.4 - 756.3 = 0.1 kJ/mol

CN(CS(C)(=O)=O)C(=O)CN + methane, C → CN(C)C(=O)CN + dimethyl sulfone, CS(C)(=O)=O
Broken: N-C in CN(CS(C)(=O)=O)C(=O)CN 390.1, C-H in methane, C 438.0
Formed: N-C in CN(C)C(=O)CN 368.9, C-H in dimethyl sulfone, CS(C)(=O)=O 437.7
ΔH = 828.1 - 806.6 = 21.5 kJ/mol

-----

**Conformers of O=[N+]([O-])c1nncnc1/C=N\O (calculated, isolated molecules, atoms numbered as in the SMILES, hydrogens last, machine-learned potential, ±0.4 kJ/mol)**

| conformer | shape | relative energy (kJ/mol) |
| --- | --- | --- |
| 1 | O1-N2-C4-N5 -133°; N8-C9-C10-N11 -134°; C10-N11-O12-H15 -178° | 0.00 |
| 2 | O1-N2-C4-N5 135°; N8-C9-C10-N11 -43°; C10-N11-O12-H15 -177° | 14.79 |

-----

Conformers (computed, isolated molecules, atoms numbered as in the SMILES, hydrogens last, ±0.1 kcal/mol):

**O=COB(O)[C@@H]1CCN[C@H](/C=C\NO)C1**

conformer	shape	energy above the lowest (kcal/mol)
1	O1-C2-O3-B4 -180°; C2-O3-B4-O5 0°; O3-B4-O5-H17 180°; O3-B4-C6-C7 -51°; N9-C10-C11-C12 46°; B4 on C6 equatorial; C11 on C10 equatorial; hydrogen bond N13-H···N9 2.10 Å	0.00
2	O1-C2-O3-B4 16°; C2-O3-B4-O5 -157°; O3-B4-O5-H17 -177°; O3-B4-C6-C7 177°; N9-C10-C11-C12 44°; B4 on C6 equatorial; C11 on C10 equatorial; hydrogen bond O14-H···N9 1.82 Å	0.00
3	O1-C2-O3-B4 0°; C2-O3-B4-O5 1°; O3-B4-O5-H17 0°; O3-B4-C6-C7 -176°; N9-C10-C11-C12 155°; B4 on C6 equatorial; C11 on C10 equatorial; hydrogen bond O5-H···O1 1.90 Å	0.32
4	O1-C2-O3-B4 179°; C2-O3-B4-O5 0°; O3-B4-O5-H17 -180°; O3-B4-C6-C7 50°; N9-C10-C11-C12 47°; B4 on C6 equatorial; C11 on C10 equatorial; hydrogen bond N13-H···N9 2.11 Å	0.58
5	O1-C2-O3-B4 16°; C2-O3-B4-O5 -140°; O3-B4-O5-H17 -175°; O3-B4-C6-C7 23°; N9-C10-C11-C12 59°; B4 on C6 equatorial; C11 on C10 equatorial; hydrogen bond O14-H···N9 1.80 Å	1.26

**O=COB(O)N(O)c1nc(Br)cnc1F**

conformer	shape	energy above the lowest (kcal/mol)
1	O1-C2-O3-B4 -2°; C2-O3-B4-O5 -2°; O3-B4-O5-H17 4°; O3-B4-N6-O7 16°; B4-N6-O7-H18 127°; hydrogen bond O5-H···O1 1.92 Å; hydrogen bond O7-H···N9 2.07 Å	0.00
2	O1-C2-O3-B4 1°; C2-O3-B4-O5 -4°; O3-B4-O5-H17 2°; O3-B4-N6-O7 169°; B4-N6-O7-H18 -114°; hydrogen bond O5-H···O1 1.95 Å	0.39
3	O1-C2-O3-B4 -2°; C2-O3-B4-O5 -1°; O3-B4-O5-H17 3°; O3-B4-N6-O7 22°; B4-N6-O7-H18 -106°; hydrogen bond O5-H···O1 1.93 Å	2.46
4	O1-C2-O3-B4 175°; C2-O3-B4-O5 -5°; O3-B4-O5-H17 -174°; O3-B4-N6-O7 164°; B4-N6-O7-H18 124°; hydrogen bond O5-H···O7 2.23 Å	4.49
5	O1-C2-O3-B4 -166°; C2-O3-B4-O5 25°; O3-B4-O5-H17 19°; O3-B4-N6-O7 20°; B4-N6-O7-H18 132°; hydrogen bond O7-H···N9 2.06 Å	8.19

**O=COB(O)c1nc(Cl)ns1**

conformer	shape	energy above the lowest (kcal/mol)
1	O1-C2-O3-B4 1°; C2-O3-B4-O5 0°; O3-B4-O5-H13 0°; O3-B4-C6-N7 0°; hydrogen bond O5-H···O1 1.92 Å	0.00
2	O1-C2-O3-B4 0°; C2-O3-B4-O5 0°; O3-B4-O5-H13 0°; O3-B4-C6-N7 -179°; hydrogen bond O5-H···O1 1.94 Å	0.90
3	O1-C2-O3-B4 -179°; C2-O3-B4-O5 -1°; O3-B4-O5-H13 180°; O3-B4-C6-N7 -179°	1.34
4	O1-C2-O3-B4 -180°; C2-O3-B4-O5 180°; O3-B4-O5-H13 0°; O3-B4-C6-N7 -2°	3.20
5	O1-C2-O3-B4 175°; C2-O3-B4-O5 -5°; O3-B4-O5-H13 175°; O3-B4-C6-N7 -28°	7.87
'''
Omelia's adventure serves as a reminder that even the most mundane moments can turn into extraordinary experiences. It's in these moments of absurdity that we find joy, laughter, and the strength to embrace the unexpected. So the next time you find yourself in a seemingly impossible predicament, remember Omelia Pahalchuk and her hair-raising encounter. Laugh it off, call a friend, and never lose sight of the beauty in the ridiculous.